Paging Mr. Spock...(Final)

By rxgod, 30 April, 2023

You know that you are upset.  You KNOW that something is wrong.  Amongst your family and friends, maybe you even talk about it.  But one thing I've come to find to be true.  The happiest people I know are Amish.  They don't have a television or radio.  They don't go to the movies.  They are completely removed from the cranial lavage we are subjected to daily.  Kinda makes it pretty obvious what the problem is, now doesn't it?

Want to tenderize some meat?  Any cook will tell you how.  You can beat the crap out of it with a hammer.  Kind of obvious, abrupt, and an in-your-face manner.  Or, conversely, you can do something a little more subtle.  A trifle more quiet and not so abrupt.  You can marinate it.  For those of you who don't do alot of cooking, that means you can just immerse it in the stuff you want to use to soften it up.  That's where we are as a society.  We are constantly soaked in disinformation and misinformation.  Your brain is just sitting in the magic juice that the Power Elite want it in to make it more absorbent to the BS they want you to think about, rather than what's really going on.  They're tenderizing your mind, if you will.

Marriage isn't really marriage.  Gender is fluid.  Right is not right, unless they say it is.  Equality and equity are the same.  Being tolerant and inclusive only applies when it means that you agree with what they say.  See?  The more you resist, they more you get throttled.  Have you noticed that, more and more, the folks that are standing up and saying NO to the nonsense are being referred to as "ultra-MAGA", "nationalist", and "white supremacists"?  Let's delve into that and examine whether or not it's true.

The underlying theme of this piece is fact, logic, reason, and truth.  Let's apply those principles and see if they hold true.  A hot button issue of the day is illegal immigration.  Let's start there.  We have been told since grade school that we are a nation of laws, not of men.  Is it logical to believe, then, that since the law of the land says that lawful immigration into our nation has stipulations, and to bypass, ignore, or outright violate those laws is OK for MILLIONS of people just to break down the door and enter the country illegally is anything but a violation?  Of course, it's not.  But to say so out loud will very be very shortly followed with an accusation of racism.

Is it racism though?  Is it reasonable and logical to expect your government to follow and abide by the same law making process they hold you to?  If Congress passes a law, signed by the President, that requires you to do a certain thing, you are required to do that certain thing.  If you don't do that certain thing, you can expect that a badge-wielding person will be visiting you soon.  There will be a sanction, a penalty, and possible confinement and loss of some of your rights for not following the rules they set in place.  Welp, there a rules in place that disallow non-Americans from making their way into this country.  Immigration law exists in virtually every civilized country of the world.  The reasons for these laws are obvious.  When former President Trump advocated that we should build a wall to bar people from entering this country while violating it's immigration laws, he was immediately called a racist.  Logic SHOULD dictate that we SHOULDN'T have to build a wall, but since the government isn't following the laws of the land, reason allows for the idea that we should.   Do you see the disconnect between facts, logic, reason, and truth in that?  If you haven't been following this article by now, or if you haven't made a personal connection with it to your own world, it's about time you did.

It doesn't matter to me if you're a Republican or Democrat, Liberal or Conservative, race not withstanding, gender irrelevant.  Facts are facts.  Truth is truth.  We have allowed ourselves to be convinced that these things are subject to interpretation.  They're not.  The Power Elite have gone out of their way to try and convince the populace that how you FEEL about a thing is more important than the thing itself.  How you FEEL is IRRELEVANT to the facts.  Facts don't change because you have a mood swing.  We HAVE to STOP being manipulated.  We simply must start standing up for truth, logic, reason, and facts and let the politics be damned.  If you don't, for example, believe that you are one of the folks who is being distracted by the "bread and circuses" I have referred to many times on this site, or if you are feeling somehow morally superior enough to believe that such things are beneath you, let me assure you that this is a fallacy you created and foster in your own mind.  With the exception of my Amish friends and others who disavow any type of contact with the zeitgeist, you ARE being affected.

-- a table of results --
<<<
Computed conformers of C=C(c1cccnc1NC(C)=O)N(C)C (gas phase, atoms numbered as in the SMILES, hydrogens last, ±0.004 eV)

conformer	shape	relative energy (eV)
1	C1-C2-C3-C4 50°; N7-C8-N9-C10 -6°; C8-N9-C10-C11 -5°; C1-C2-N13-C14 -134°	0.000
2	C1-C2-C3-C4 116°; N7-C8-N9-C10 5°; C8-N9-C10-C11 0°; C1-C2-N13-C14 1°	0.089
3	C1-C2-C3-C4 122°; N7-C8-N9-C10 133°; C8-N9-C10-C11 -172°; C1-C2-N13-C14 3°	0.103
4	C1-C2-C3-C4 122°; N7-C8-N9-C10 131°; C8-N9-C10-C11 -170°; C1-C2-N13-C14 3°	0.106
>>>

Has it escaped your gaze that all of the social media outlets are designed around the psychology of crowds?  Are you blind to the fact that, more and more, people are more comfortable expressing themselves in anonymity online with the execution of limited choices of like, love, dislike, care, angry, wow, or sad expressions provided as your only options of reply to what people say, display, or describe?  Has it gone without any notice whatsoever with you that people are more concerned with how they are viewed than what the validity of their view actually is?  The truth is being supplanted with whether or not the mob agrees with whatever you said.  Here's a thought.  What if what you posted on social media was TOTAL BULLSHIT, but it sounded really nice and you got hundreds of "likes" from people who wanted to look like they care as much as you seemed to, rather than examine the truth and validity of what you actually said??  Are you a better person?  Are they? 

Folks, I don't want to beat you down psychologically here.  We are all just flawed human beings just trying to get through this life the best we can.  And yes, I can understand why throngs of people are so consumed with documenting every last aspect of their lives on social media, rather than just living it to the fullest.  It provides a false sense of community so that we don't all feel so alone.  But wouldn't it be better to have a REAL sense of community by actually living out your life IN a community of real people, with real thoughts, and a real examination of the world around us all?  Wouldn't it be easier to make the REAL world a better place by seeing it for what it really is, rather than seeing it through the prism of whatever the Power Elite tells us it is?  Wouldn't it be more productive to examine and analyze WHY you feel so alone?

The wrong you are feeling about the world is real.  Something is really wrong.  But we won't be able to right that wrong until we start doing certain things.  All of us.  Everybody.  We simply need to start looking for the things this article is based on.  Logic, facts, reason, and truth.  If we can, as a group, adhere to idea that these things matter and that everything in our world should stem from them, our so-called leaders will have no other option than to STOP trying to manipulate us.  True leaders will emerge.  And change, good positive REAL change, will follow.

